When Can I File A Medical Malpractice Claim For Misdiagnosis Of An Illness?

Pasted in at this point: numbers from a calculation
<<<
**Computed bond lengths and angles (isolated molecules, atoms numbered as in the SMILES, hydrogens last)**

**COC(=O)c1cc(N(C)C)[nH]n1**

| bond | length (Å) |
| --- | --- |
| C1-O2 | 1.430 |
| O2-C3 | 1.336 |
| C3=O4 | 1.208 |
| C3-C5 | 1.474 |
| C5:C6 | 1.411 |
| C6:C7 | 1.381 |
| C7-N8 | 1.384 |
| N8-C9 | 1.452 |
| N8-C10 | 1.451 |
| C7:N11 | 1.361 |
| N11:N12 | 1.348 |
| N12:C5 | 1.327 |
| C1-H13 | 1.084 |
| C1-H14 | 1.087 |
| C1-H15 | 1.087 |
| C6-H16 | 1.073 |
| C9-H17 | 1.089 |
| C9-H18 | 1.087 |
| C9-H19 | 1.097 |
| C10-H20 | 1.087 |
| C10-H21 | 1.087 |
| C10-H22 | 1.096 |
| N11-H23 | 1.002 |

| angle | value (degrees) |
| --- | --- |
| C1-O2-C3 | 114.1 |
| O2-C3-O4 | 124.0 |
| O2-C3-C5 | 113.1 |
| O4-C3-C5 | 122.9 |
| C3-C5-C6 | 124.7 |
| C3-C5-N12 | 122.5 |
| C6-C5-N12 | 112.8 |
| C5-C6-C7 | 104.2 |
| C6-C7-N8 | 131.5 |
| C6-C7-N11 | 105.9 |
| N8-C7-N11 | 122.5 |
| C7-N8-C9 | 115.7 |
| C7-N8-C10 | 113.6 |
| C9-N8-C10 | 114.0 |

**CS(=O)(=O)[C@@H](O)/C=C/C(=O)[C@@H]1CO1**

| bond | length (Å) |
| --- | --- |
| C1-S2 | 1.763 |
| S2=O3 | 1.438 |
| S2=O4 | 1.432 |
| S2-C5 | 1.815 |
| C5-O6 | 1.394 |
| C5-C7 | 1.486 |
| C7=C8 | 1.335 |
| C8-C9 | 1.485 |
| C9=O10 | 1.214 |
| C9-C11 | 1.495 |
| C11-C12 | 1.469 |
| C12-O13 | 1.420 |
| O13-C11 | 1.428 |
| C1-H14 | 1.086 |
| C1-H15 | 1.087 |
| C1-H16 | 1.087 |
| C5-H17 | 1.098 |
| O6-H18 | 0.964 |
| C7-H19 | 1.084 |
| C8-H20 | 1.080 |
| C11-H21 | 1.082 |
| C12-H22 | 1.081 |
| C12-H23 | 1.083 |

| angle | value (degrees) |
| --- | --- |
| C1-S2-O3 | 108.1 |
| C1-S2-O4 | 109.5 |
| C1-S2-C5 | 104.5 |
| O3-S2-O4 | 120.7 |
| O3-S2-C5 | 104.7 |
| O4-S2-C5 | 108.1 |
| S2-C5-O6 | 109.2 |
| S2-C5-C7 | 111.3 |
| O6-C5-C7 | 111.6 |
| C5-C7-C8 | 123.2 |
| C7-C8-C9 | 119.6 |
| C8-C9-O10 | 123.2 |
| C8-C9-C11 | 117.3 |
| O10-C9-C11 | 119.5 |

**CS(=O)(=O)[C@@H](O)/C=C/C(=O)[C@H]1CO1**

| bond | length (Å) |
| --- | --- |
| C1-S2 | 1.763 |
| S2=O3 | 1.432 |
| S2=O4 | 1.439 |
| S2-C5 | 1.816 |
| C5-O6 | 1.394 |
| C5-C7 | 1.486 |
| C7=C8 | 1.335 |
| C8-C9 | 1.485 |
| C9=O10 | 1.214 |
| C9-C11 | 1.495 |
| C11-C12 | 1.469 |
| C12-O13 | 1.421 |
| O13-C11 | 1.428 |
| C1-H14 | 1.087 |
| C1-H15 | 1.085 |
| C1-H16 | 1.087 |
| C5-H17 | 1.098 |
| O6-H18 | 0.964 |
| C7-H19 | 1.084 |
| C8-H20 | 1.080 |
| C11-H21 | 1.082 |
| C12-H22 | 1.081 |
| C12-H23 | 1.083 |

| angle | value (degrees) |
| --- | --- |
| C1-S2-O3 | 109.5 |
| C1-S2-O4 | 108.2 |
| C1-S2-C5 | 104.6 |
| O3-S2-O4 | 120.7 |
| O3-S2-C5 | 108.1 |
| O4-S2-C5 | 104.6 |
| S2-C5-O6 | 109.1 |
| S2-C5-C7 | 111.1 |
| O6-C5-C7 | 111.7 |
| C5-C7-C8 | 123.2 |
| C7-C8-C9 | 119.7 |
| C8-C9-O10 | 123.2 |
| C8-C9-C11 | 117.2 |
| O10-C9-C11 | 119.6 |

**CS(=O)(=O)[C@@H](O)/C=C\C(=O)[C@@H]1CO1**

| bond | length (Å) |
| --- | --- |
| C1-S2 | 1.762 |
| S2=O3 | 1.440 |
| S2=O4 | 1.434 |
| S2-C5 | 1.826 |
| C5-O6 | 1.398 |
| C5-C7 | 1.498 |
| C7=C8 | 1.337 |
| C8-C9 | 1.488 |
| C9=O10 | 1.216 |
| C9-C11 | 1.493 |
| C11-C12 | 1.468 |
| C12-O13 | 1.425 |
| O13-C11 | 1.426 |
| C1-H14 | 1.087 |
| C1-H15 | 1.087 |
| C1-H16 | 1.086 |
| C5-H17 | 1.086 |
| O6-H18 | 0.966 |
| C7-H19 | 1.083 |
| C8-H20 | 1.081 |
| C11-H21 | 1.082 |
| C12-H22 | 1.082 |
| C12-H23 | 1.081 |

| angle | value (degrees) |
| --- | --- |
| C1-S2-O3 | 108.9 |
| C1-S2-O4 | 108.7 |
| C1-S2-C5 | 102.8 |
| O3-S2-O4 | 119.8 |
| O3-S2-C5 | 105.0 |
| O4-S2-C5 | 110.3 |
| S2-C5-O6 | 107.4 |
| S2-C5-C7 | 107.9 |
| O6-C5-C7 | 113.9 |
| C5-C7-C8 | 125.2 |
| C7-C8-C9 | 123.8 |
| C8-C9-O10 | 123.7 |
>>>
-- end --

April 10, 2017 | By O'Connor Acciani & Levy
When Can I File A Medical Malpractice Claim For Misdiagnosis Of An Illness?

A lot of medical malpractice lawsuits have to do with misdiagnosis or delayed diagnosis of an illness or medical condition. Misdiagnosis can cause a patient's condition to get much worse and even cause death in some situations. If you or a loved one was a victim of medical misdiagnosis, you may want to file a medical malpractice lawsuit to recover compensation for physical, financial and emotional damages. However, every instance of misdiagnosis does not provide the basis for a successful medical malpractice lawsuit. There are several things you have to establish to show that you or your loved one was a victim of medical malpractice.

Proving Medical Malpractice

There are four things you have to prove to prevail in a medical malpractice lawsuit concerning the misdiagnosis of your medical condition:
  • Doctor-patient relationship – This is one of the easiest things to prove in a medical malpractice case. You simply need to show that the doctor in question provided treatment or you agreed to receive treatment.
  • Duty of care – Once a doctor-patient relationship is established, a duty of care is established as well. A duty of care is a legal obligation to provide treatment within accepted standards of care in the medical community. Another way of saying this is that the physician must provide the same level of care that a similarly trained physician would provide if he or she were in a similar situation.
  • Breach of the duty of care – This means that the physician failed to provide care that fell within the acceptable standard of care for the situation. Your medical malpractice attorney will have to obtain testimony from a medical expert to show what the standard of care was for your particular situation.
  • The breach of the duty of care led to your injuries – This is one of the hardest parts of any medical malpractice case. You have to show that the doctor's negligence was the primary cause of your injuries. An experienced attorney will know how to build a strong case that rules out other factors in your injuries, such as preexisting injuries or your actions after receiving treatment.

When Is Misdiagnosis Considered Medical Malpractice?

Mistakes or errors in the diagnosis of an illness do not necessarily prove that a medical professional breached his or her duty of care. You have to prove that the medical professional in question acted incompetently at some point during the process of diagnosing your illness. The only way to do that is to review the differential diagnosis method the doctor used to arrive at your diagnosis.

Differential Diagnosis

[calculated results, not part of this page]
____________
## Geometry, calculated (isolated molecules, Å, at the energy minimum)

23
C8H14S
C 0.923 -0.241 -2.487
H -2.046 0.034 -1.085
H -1.071 -1.217 2.290
C -1.057 -0.143 2.093
C 0.233 0.199 1.348
H -1.129 0.366 3.052
S 1.630 -0.696 2.073
C 0.890 0.370 -1.115
H 1.096 0.407 -3.332
H -2.926 -0.560 1.051
H 0.432 1.271 1.427
H -1.398 1.536 -0.451
C 2.060 -0.479 -1.532
C -0.097 -0.137 -0.106
H -0.160 -1.229 -0.187
C -2.187 0.237 1.111
H 1.067 1.439 -1.071
H 2.560 -0.243 1.226
H 2.141 -1.459 -1.086
H -2.713 1.133 1.440
H 3.000 0.011 -1.735
H 0.250 -1.066 -2.674
C -1.498 0.467 -0.250
SMILES: S[C@@H]1CCC[C@H]1C1CC1

-----

A relaxed molecule: calculated positions (Å); atoms in the order of the SMILES, hydrogens last

{"atoms": ["C", "C", "O", "C", "C", "C", "O", "C", "O", "C", "C", "C", "H", "H", "H", "H", "H", "H", "H", "H", "H", "H", "H", "H", "H", "H", "H", "H"],
 "positions": [[1.261, 2.285, 3.152], [1.239, 1.748, 1.749], [1.974, 0.857, 1.383], [0.254, 2.393, 0.793], [-0.107, 1.463, -0.347], [-0.899, 0.277, 0.144], [-1.194, 0.148, 1.315], [-1.35, -0.767, -0.861], [-2.132, -1.736, -0.213], [-0.162, -1.414, -1.59], [-0.678, -2.444, -2.587], [0.821, -2.038, -0.607], [2.105, 1.876, 3.699], [0.33, 2.001, 3.644], [1.306, 3.374, 3.143], [-0.633, 2.703, 1.346], [0.728, 3.3, 0.409], [0.799, 1.092, -0.829], [-0.69, 1.974, -1.116], [-1.966, -0.248, -1.608], [-2.135, -1.487, 0.722], [0.342, -0.62, -2.148], [0.151, -2.884, -3.14], [-1.206, -3.239, -2.063], [-1.367, -1.994, -3.303], [1.631, -2.526, -1.147], [1.261, -1.299, 0.062], [0.315, -2.791, -0.004]]}

Bonds of each atom but hydrogen, with their lengths:
C1: C2 1.502, H13 1.086, H14 1.091, H15 1.090
C2: C1 1.502, O3 1.212, C4 1.517
O3: C2 1.212
C4: C2 1.517, C5 1.515, H16 1.090, H17 1.093
C5: C4 1.515, C6 1.508, H18 1.091, H19 1.092
C6: C5 1.508, O7 1.214, C8 1.518
O7: C6 1.214
C8: C6 1.518, O9 1.404, C10 1.537, H20 1.099
O9: C8 1.404, H21 0.968
C10: C8 1.537, C11 1.524, C12 1.524, H22 1.094
C11: C10 1.524, H23 1.089, H24 1.089, H25 1.091
C12: C10 1.524, H26 1.089, H27 1.090, H28 1.089

Double bonds: C2=O3, C6=O7

SMILES: CC(=O)CCC(=O)[C@H](O)C(C)C

-----

Geometry, computed (gas phase, Å, at the energy minimum):

CC(=O)NC[SiH2]CCO, C5H13NO2Si:

Rotational constants (GHz): 2.000, 0.789, 0.606

22
C5H13NO2Si
H 0.8656 -1.8813 1.3553
H 1.2498 2.3144 -0.4853
O -2.8393 -1.5694 -0.8254
H -3.7273 0.1836 1.0098
N -1.0436 -0.2106 -0.5659
H 2.9117 0.3928 -0.6226
H -0.7009 0.6813 -0.2455
H 1.3261 0.9115 1.9448
C 2.4748 0.0557 0.3225
C 1.8311 1.2369 1.0365
C -2.3638 -0.5046 -0.4648
H -2.6426 1.4634 0.4268
C -0.0878 -1.1594 -1.1040
C -3.2171 0.5858 0.1377
H -0.6188 -2.1058 -1.2223
H 2.5832 1.9742 1.3238
O 0.8213 1.8725 0.2502
H 2.2193 -2.5116 -0.5463
H 0.2417 -0.8620 -2.1045
H -3.9753 0.8724 -0.5877
H 3.3161 -0.2943 0.9298
Si 1.3759 -1.4456 0.0370

CC(=O)NC[SiH2]Cc1ccccc1, C10H15NOSi:

Rotational constants (GHz): 0.870, 0.615, 0.439

28
C10H15NOSi
C -0.6118 2.1398 -0.2582
H -0.2199 1.4512 2.3655
H -1.3533 2.0559 -1.0547
C -0.6512 -1.9941 -1.6626
H -2.4286 -0.4500 2.2129
C -0.2590 -1.6565 1.0639
H 2.6090 -0.0188 -1.1855
H 1.1065 -3.2299 -1.6133
H 3.2718 0.3584 0.4137
C 0.4265 -2.6157 -1.0406
C 1.8028 1.7542 -0.2120
H -2.3601 -0.7204 -1.4145
H -0.8145 -2.1255 -2.7232
H -2.2925 2.6133 1.8936
C 2.9185 0.7869 -0.5228
O 1.9976 2.8070 0.3748
C -1.3371 -1.0138 0.4490
Si -1.3285 1.6034 1.4033
H 0.4460 0.4349 -0.9722
C -1.5253 -1.2031 -0.9219
C -2.2032 -0.0598 1.2186
C 0.6135 -2.4498 0.3289
H -3.1541 0.0918 0.7049
____________

This is a common method doctors use to identify a patient's disease or medical condition. There are several steps in the process:
  • Preliminary evaluation – After evaluating the patient, the doctor makes a list of potential diagnoses in order of probability.
  • Testing each diagnosis – The physician makes more observations about the patient, asks questions about symptoms and medical history, orders tests, and may refer the patient to specialists.
  • Adding more diagnoses – In some situations, new information will come to light that causes the doctor to add more diagnoses to his list.
  • Eliminating diagnoses – The doctor will slowly rule out diagnoses until discovering the one the patient is actually suffering from.

Proving Incompetence During Differential Diagnosis

There are many ways the doctor could have committed medical malpractice during the differential diagnosis process:
  • Failing to include the correct illness - The medical professional in question failed to include the correct diagnosis on his or her list, when a similarly trained, competent doctor in a similar situation would have included the correct diagnosis on the list.
  • Failing to properly investigate a diagnosis - The correct diagnosis was added to the list, but the doctor failed to conduct appropriate testing and seek opinions from specialists to investigate the viability of the diagnosis.
  • Picking the wrong illness – This is when a doctor diagnoses you with one medical issue when you actually have a different disease or illness.
  • Missed diagnosis – This is when a medical professional says you are completely healthy when you actually have a disease.
  • Delayed diagnosis – There is a significant delay in the doctor making the correct diagnosis, which results in the medical issue progressing and becoming worse.
  • Failing to diagnose a related disease – A related disease is one that is closely tied to the primary condition or has a higher risk of occurring in patients with your primary disease.
  • Failing to diagnose an unrelated disease – This is when the doctor correctly diagnoses your primary illness but fails to notice an unrelated second disease.

What follows is a data listing that someone left in the page.
Acidities, calculated (isolated molecules, 298.15 K, from a machine-learned potential, ±0.03 eV):

CCc1cccc(C(=O)NCN)c1

ion formed,atom,deprotonation enthalpy (eV)
CCc1cccc(C(=O)[N-]CN)c1,N,15.198
CCc1cccc(C(=O)NC[NH-])c1,N,16.539

CCc1cccc(C(=O)NCNC(C)=O)c1

ion formed,atom,deprotonation enthalpy (eV)
CCc1cccc(C(=O)[N-]CNC(C)=O)c1,N,14.964
CCc1cccc(C(=O)NC[N-]C(C)=O)c1,N,15.106
[CH2-]C(=O)NCNC(=O)c1cccc(CC)c1,C,15.847

CCc1cccc(C(=O)NCO)c1

ion formed,atom,deprotonation enthalpy (eV)
CCc1cccc(C(=O)[N-]CO)c1,N,15.057
CCc1cccc(C(=O)NC[O-])c1,O,15.564

CCc1cccc(C(=O)NCOC(C)=O)c1

ion formed,atom,deprotonation enthalpy (eV)
CCc1cccc(C(=O)[N-]COC(C)=O)c1,N,15.116
[CH2-]C(=O)OCNC(=O)c1cccc(CC)c1,C,15.605

CCc1cccc(C(=O)NC[N+](=O)[O-])c1

ion formed,atom,deprotonation enthalpy (eV)
CCc1cccc(C(=O)[N-]C[N+](=O)[O-])c1,N,14.700
CCc1cccc(C(=O)N[CH-][N+](=O)[O-])c1,C,14.845

CCc1cccc(C(=O)NCc2ccccc2)c1

ion formed,atom,deprotonation enthalpy (eV)
CCc1cccc(C(=O)[N-]Cc2ccccc2)c1,N,15.149

Diagnostic Errors

In some cases, the doctor who treated you misdiagnosed your illness because he relied on inaccurate information from medical tests. This could have occurred if:
  • Testing equipment was faulty or malfunctioning
  • Samples were contaminated
  • Test results were read incorrectly
  • The technician used an improper procedure
  • The technician missed something in an x-ray image
The doctor who treated you may not be liable for these issues, but the technicians might be.

Diseases Most Commonly Misdiagnosed

Some of the most commonly misdiagnosed illnesses or diseases are:
  • Asthma – This is often misdiagnosed as recurring bronchitis.
  • Cancer – Patients are often diagnosed with this when they do not have it, causing them to undergo painful treatment like radiation and chemotherapy. Doctors could also fail to diagnose cancer when the patient has the disease, allowing it to spread and negatively impact the patient's chances of survival.
  • Stroke – Sometimes doctors dismiss this condition as a migraine, particularly in younger patients
  • Staph infection – Doctors may misdiagnose this as the flu.
  • Heart attack – This is mistaken for panic attacks or indigestion.

Proving That Misdiagnosis Led To Further Harm

Besides proving that negligence occurred, you have to show that negligence led to further injury. There are a variety of ways that misdiagnosis can cause harm to patients, including:
  • Exposing patients to more aggressive treatment than they would have received if not for misdiagnosis of the illness
  • Performing unnecessary surgery
  • Increasing the likelihood of complications from your disease
  • Increasing the likelihood that your medical condition will kill you

Malpractice Statute Of Limitations

Every state has a statute of limitations for medical malpractice claims. The statute of limitations places a limit on the amount of time you have to file a claim. Once the deadline passes, you lose the right to file a claim. In Ohio, malpractice claims have a statute of limitations of one year from one of the following dates, whichever comes later:
  • The date the injury or harm was discovered or should have been discovered with the exercise of reasonable care or due diligence
  • The date the doctor-patient relationship pertaining to your medical condition ended
However, under no circumstances can you file a claim more than four years from the date of your injury. If you believe your misdiagnosis constitutes malpractice, contact the experienced personal injury lawyers of O’Connor, Acciani & Levy for expert guidance. If you have a valid claim, we will guide you through every step of the legal process, working to hold negligent medical providers accountable and fighting for all of the compensation you deserve.